**Given**
=====
# Lowest-energy products of mixtures of solids, 0 K (computed)

2 PmBr3 + 3 Ca ⟶ 2 Pm + 3 CaBr2   -4.38 ± 0.2 eV
LaCl3 + Mn: no products of lower energy found
Na2Te + Nd ⟶ 2 Na + NdTe   -0.05 ± 0.15 eV
Sc2O3 + Th: no products of lower energy found
3 NbCl5 + 5 Er ⟶ 3 Nb + 5 ErCl3   -25.08 ± 0.5 eV
ThBr4 + HBr: no products of lower energy found
PmBr3 + Cr: no products of lower energy found
TcI4 + 2 Co ⟶ Tc + 2 CoI2   -1.20 ± 0.14 eV

---

3 HgCl2 + 2 Er = 3 Hg + 2 ErCl3   -1250 ± 20 kJ/mol
4 ReF7 + Pt = PtF4 + 4 ReF6   -211 ± 60 kJ/mol

---

ThBr4 + WBr4: no products of lower energy found
GaF3 + Pu = Ga + PuF3   -451 ± 10 kJ/mol
Tb2Se3 + Mn: no products of lower energy found
ZrBr4 + OsBr4: no products of lower energy found

---

6 SbCl3 + 11 Co → 9 CoCl2 + 2 CoSb3   -656 ± 70 kJ/mol
AcBr3 + Cd: no products of lower energy found
AlCl3 + SnCl4: no products of lower energy found
=====

**Exercise**
How many lines further up contain "solids"?

**Solution**
1